Tuesday, 21 October 2014

Resurrection of Jesus is Assurance of God's Blessing

The Resurrection of Jesus is of primary important to the Christian faith.
 “If Christ has not been raised, your faith is worthless …we are of all to be pitied”
1. The Fact of the Resurrection:

a) Death burial and resurrection of Christ is the very basic/foundation of Christian faith (1cor. 15:3&4) of first importance.
b) “If Christ has not been raised, your faith is worthless” (1cor. 15:17,19).
c) Even the disciples did not initially accept resurrection e.g. Thomas wanted empirical evidence, proof of scientific mind (John 20:26-29).
d) Frank Morrision in his book “Who moved the stone” concludes there certainly is a deep and profoundly historical basis for that sentence in the Apostles Creed – ‘The third day He rose again from dead’ (p. 192).
e) The Resurrection was an objective, historical event witness to by over five hundred people (1cor 15:6).
f) The Resurrection was a physical event (John 21:1-12).
What follows is a table of results that someone left in the piece.
Solid-state reactions, energies at 0 K (calculated, from a machine-learned potential)

2 AlCl3 + Gd2O3 -> Al2O3 + 2 GdCl3
Formation energies (kJ/mol): AlCl3 -711; Gd2O3 -1839; Al2O3 -1685; GdCl3 -1016.
ΔE = 1×(-1685) + 2×(-1016) − 2×(-711) − 1×(-1839) = -456 ± 20 kJ/mol

4 LuI3 + 3 ZrS2 -> 2 Lu2S3 + 3 ZrI4
Formation energies (kJ/mol): LuI3 -557.7; ZrS2 -504.4; Lu2S3 -1127.9; ZrI4 -498.3.
ΔE = 2×(-1127.9) + 3×(-498.3) − 4×(-557.7) − 3×(-504.4) ≈ -7 ± 60 kJ/mol

3 KCl + NdBr3 -> 3 KBr + NdCl3
Formation energies (kJ/mol): KCl -437; NdBr3 -842; KBr -387; NdCl3 -1038.
ΔE = 3×(-387) + 1×(-1038) − 3×(-437) − 1×(-842) = -46 ± 7 kJ/mol

3 KI + GaN -> K3N + GaI3
Formation energies (kJ/mol): KI -328.7; GaN -131.9; K3N 186.0; GaI3 -224.8.
ΔE = 1×(186.0) + 1×(-224.8) − 3×(-328.7) − 1×(-131.9) ≈ 1079 ± 30 kJ/mol

2 Gd2S3 + 3 ZrBr4 -> 4 GdBr3 + 3 ZrS2
Formation energies (kJ/mol): Gd2S3 -1155; ZrBr4 -697; GdBr3 -811; ZrS2 -504.
ΔE = 4×(-811) + 3×(-504) − 2×(-1155) − 3×(-697) = -355 ± 60 kJ/mol

3 CaCl2 + La2Te3 -> 3 CaTe + 2 LaCl3
Formation energies (kJ/mol): CaCl2 -800.9; La2Te3 -882.2; CaTe -365.5; LaCl3 -1075.6.
ΔE = 3×(-365.5) + 2×(-1075.6) − 3×(-800.9) − 1×(-882.2) ≈ 37 ± 40 kJ/mol

2 Na2Te + ZrS2 -> 2 Na2S + ZrTe2
Formation energies (kJ/mol): Na2Te -321.5; ZrS2 -504.4; Na2S -371.7; ZrTe2 -297.1.
ΔE = 2×(-371.7) + 1×(-297.1) − 2×(-321.5) − 1×(-504.4) ≈ 107 ± 30 kJ/mol

3 BeCl2 + 2 YF3 -> 3 BeF2 + 2 YCl3
Formation energies (kJ/mol): BeCl2 -501; YF3 -1734; BeF2 -1035; YCl3 -1018.
ΔE = 3×(-1035) + 2×(-1018) − 3×(-501) − 2×(-1734) = -170 ± 12 kJ/mol

2 Y2O3 + 3 HfCl4 -> 4 YCl3 + 3 HfO2
Formation energies (kJ/mol): Y2O3 -1924; HfCl4 -1003; YCl3 -1018; HfO2 -1122.
ΔE = 4×(-1018) + 3×(-1122) − 2×(-1924) − 3×(-1003) = -581 ± 40 kJ/mol

CaI2 + ZnF2 -> CaF2 + ZnI2
Formation energies (kJ/mol): CaI2 -537; ZnF2 -773; CaF2 -1233; ZnI2 -217.
ΔE = 1×(-1233) + 1×(-217) − 1×(-537) − 1×(-773) = -140 ± 4 kJ/mol
2. The Evidence of the Resurrection:
a) Two main evidences for the resurrection are the testimony of the disciples and the empty tomb.
b) One of the significant accusations that the witnesses brought at Jesus trial was concerning his prediction of the resurrection
(John 2:19; Mk. 8:31; 9:31; 10:33-34 and Matt 27:63).c) Disappearance of the body- No body of Christ has ever found.
The Re-appearance of the Lord- numerous appearances and to large numbers of people.
d) Emerging of the Church which is now worldwide.
e) Jesus was not rebuking Thomas for asking for proof. Faith without sign is not faith without reason. Thomas should believed the testimony of the disciples. We have credible evidence in the testimony of the Apostles. When Thomas realized the fact of the resurrection he responded ‘My Lord and my God’. It changed his life.
f) Paul was transformed person after an encounter with the Jesus. He preached the ‘Risen Jesus’ after that.
3. The implications of the Resurrection:
a) Assurance of God’s forgiveness (Rom 6:23; Matt 26:28
b) Assurance of God’s power (Rom 8:11; Eph. 1:19-20).
c) Assurance of God’s ultimate triumph (1cor. 15:55-57).
d) All the disciples gave their everything were willing to die for the risen Christ.
e) Resurrection declared victory over sin and death (Rom 6:6-11).
f) Because of resurrection we have assurance of our own resurrection and hope for eternity (1 Cor. 15:20-21).
 Jesus is risen. The only respond we can have is “My Lord and my God”. His resurrection gives us victory over sin and death.
Hope you accept His Lordship and give our lives to Him.
God bless you.